# Given
<<<
## Relaxed crystal structures (calculated, ±0.05 eV per atom)

### Li2Ni2TiO6
Space group C2/m (No. 12), 66 atoms in the conventional cell
Cell: a = 12.763 Å, b = 8.610 Å, c = 5.813 Å, β = 103.93 °
Li ×8 at 0.3241 0.3310 0.6649; neighbours 6 O at 2.06–2.20 Å
Li ×4 at 0.0000 0.3203 0.0000; neighbours 6 O at 2.06–2.21 Å
Ti ×4 at 0.0000 0.3298 0.5000; neighbours 6 O at 1.91–1.99 Å, 1 Ti at 2.84 Å
Ti ×2 at 0.5000 0.5000 0.5000; neighbours 6 O at 1.94–1.97 Å, 2 Ti at 2.84 Å
Ni ×8 at 0.3303 0.3367 0.1631; neighbours 6 O at 1.84–2.19 Å
Ni ×4 at 0.8363 0.5000 0.1581; neighbours 6 O at 1.84–2.04 Å
O ×4 at 0.9889 0.5000 0.2636; neighbours 1 Ni at 1.90 Å, 2 Ti at 1.99 Å, 2 Li at 2.21 Å
O ×8 at 0.8341 0.6817 0.9464; neighbours 3 Ni at 1.84–2.05 Å, 2 Li at 2.06 Å
O ×8 at 0.8414 0.6770 0.3931; neighbours 2 Ni at 1.90–2.04 Å, 1 Ti at 1.97 Å, 2 Li at 2.06–2.11 Å
O ×4 at 0.6881 0.5000 0.0674; neighbours 3 Ni at 1.84–1.92 Å, 2 Li at 2.16 Å
O ×4 at 0.6584 0.5000 0.6079; neighbours 2 Ni at 1.92 Å, 1 Ti at 1.97 Å, 2 Li at 2.20 Å
O ×8 at 0.0065 0.1676 0.2801; neighbours 2 Ti at 1.91–1.94 Å, 2 Li at 2.08–2.11 Å, 1 Ni at 2.19 Å
Volume 103.3 Å³ per formula unit, formation energy -21.80 eV per formula unit

---

### Sr2SnH18Se4O12
Space group P-1 (No. 2), 37 atoms in the conventional cell
Cell: a = 5.914 Å, b = 8.394 Å, c = 9.402 Å, α = 97.33 °, β = 104.67 °, γ = 110.24 °
Sr ×2 at 0.6625 0.7945 0.0367; neighbours 9 O at 2.56–2.72 Å
Sn ×1 at 0.0000 0.5000 0.0000; neighbours 6 O at 2.04 Å
H ×2 at 0.7955 0.5212 0.2144; neighbours 1 O at 0.97 Å
H ×2 at 0.3135 0.7312 0.2467; neighbours 1 O at 0.97 Å
H ×2 at 0.7852 0.5926 0.7689; neighbours 1 O at 0.97 Å
H ×2 at 0.2226 0.9039 0.1381; neighbours 1 O at 0.99 Å
H ×2 at 0.2356 0.0660 0.2426; neighbours 1 O at 0.97 Å
H ×2 at 0.1386 0.8010 0.8536; neighbours 1 O at 0.99 Å
H ×2 at 0.3088 0.8681 0.7533; neighbours 1 O at 0.97 Å
H ×2 at 0.0062 0.8537 0.3895; neighbours 1 O at 0.97 Å
H ×2 at 0.7428 0.8411 0.3955; neighbours 1 O at 0.97 Å
Se ×2 at 0.7899 0.4940 0.4855; neighbours 2 Se at 2.34–2.40 Å
Se ×2 at 0.5976 0.1981 0.4839; neighbours 1 Se at 2.34 Å
O ×2 at 0.7428 0.5117 0.1065; neighbours 1 H at 0.97 Å, 1 Sn at 2.04 Å, 2 Sr at 2.70 Å
O ×2 at 0.2863 0.7254 0.1393; neighbours 1 H at 0.97 Å, 1 Sn at 2.05 Å, 1 Sr at 2.56 Å
O ×2 at 0.8748 0.6537 0.8738; neighbours 1 H at 0.97 Å, 1 Sn at 2.06 Å, 1 Sr at 2.62 Å
O ×2 at 0.1593 0.9986 0.1384; neighbours 2 H at 0.97–0.99 Å, 2 Sr at 2.68 Å
O ×2 at 0.3076 0.8830 0.8573; neighbours 2 H at 0.97 Å, 2 Sr at 2.69–2.72 Å
O ×2 at 0.8522 0.8638 0.3327; neighbours 2 H at 0.97 Å, 1 Sr at 2.63 Å
Volume 411.6 Å³ per formula unit, formation energy -48.81 eV per formula unit

* * *

## Relaxed crystal structures (calculated, from a machine-learned potential, ±3 kJ/mol per atom)

MgNiMn5O12
Space group Cm (No. 8), 38 atoms in the conventional cell
Cell: a = 5.033 Å, b = 8.471 Å, c = 9.437 Å, β = 100.42 °
Mg ×2 at 0.9072 0.0000 0.7522; neighbours 6 O at 2.08–2.13 Å
Mn ×4 at 0.5053 0.3344 0.4872; neighbours 6 O at 1.84–1.98 Å, 1 Mn at 2.81 Å
Mn ×4 at 0.5051 0.1646 0.0080; neighbours 6 O at 1.85–1.98 Å, 1 Mn at 2.79 Å
Mn ×2 at 0.5006 0.0000 0.4797; neighbours 6 O at 1.89–2.21 Å
Ni ×2 at 0.0112 0.0000 0.0276; neighbours 6 O at 1.89–2.09 Å
O ×4 at 0.3635 0.3265 0.1119; neighbours 1 Ni at 1.89 Å, 2 Mn at 1.89 Å
O ×4 at 0.6260 0.3424 0.9059; neighbours 1 Ni at 1.92 Å, 2 Mn at 1.94–1.98 Å, 1 Mg at 2.13 Å
O ×4 at 0.2963 0.1706 0.3873; neighbours 3 Mn at 1.88 Å
>>>

# Exercise
Write out the line further up that has "0.7522; neighbours".

# Solution
Mg ×2 at 0.9072 0.0000 0.7522; neighbours 6 O at 2.08–2.13 Å